Universities in Chile, Colombia, Spain and the Netherlands carry out an initiative that hopes to contribute to the development of employability and global interaction skills of their students.

#Becomeglocal will be carried out through a collaboration between higher education institutions in Latin America and Europe. This initiative seeks to generate courses and also install skills in students, the academic community and current professionals who are in the world of work today, to be able to develop and perform in a more active way in a community that is increasingly global.

Participating in this initiative are The Hague University of Applied Sciences (Netherlands), CEU Universidad Cardenal Herrera (Spain), Universidad Católica de Manizales, Cámara de Comercio de Manizales por Caldas, Universidad de Manizales (Colombia), Universidad Católica del Maule and Universidad Católica de la Santísima Concepción, after the award of a call launched by Erasmus+, a European Union program that supports education, training, youth and sports in Europe.

Matías Marín, director of International Relations of Universidad Católica de Manizales, shed light on the work carried out at the launch meeting, held at the Universidad Católica de Manizales between January 23 and 25 just last year.

“The project is about modernizing the universities’ curriculum first to have an international dimension and second also a dimension that is integrated with companies to promote the global interaction of students, but also employability, their skills in association with companies. locals of each of the countries that are involved here,” he said.

Marloes Ambagts-van Rooijen from The Hague University of Applied Sciences, Netherlands, for his part highlighted that “we have really had a good week together (…) We had had online meetings, but this week we really connected as a group, we have a vision broader view of how our universities view education and employability in: Chile, Colombia, the Netherlands and Spain.”

What follows is simulation data that someone left in the piece.
/*
Crystal structure (calculated, from a machine-learned potential, ±0.03 eV/atom)

### BaDy2Te4
Space group Pnma (No. 62), 28 atoms in the conventional cell
Cell: a = 13.602 Å, b = 4.435 Å, c = 16.101 Å
Ba ×4 at 0.2610 0.2500 0.8309; neighbours 8 Te at 3.51–3.69 Å, 7 Dy at 4.32–5.03 Å, 2 Ba at 4.43 Å
Dy ×4 at 0.0820 0.7500 0.5966; neighbours 6 Te at 3.03–3.09 Å, 4 Dy at 4.42 Å, 5 Ba at 4.78–5.03 Å
Dy ×4 at 0.9401 0.2500 0.8904; neighbours 6 Te at 3.03–3.09 Å, 2 Ba at 4.32–4.47 Å, 4 Dy at 4.43–4.47 Å
Te ×4 at 0.4732 0.7500 0.2159; neighbours 3 Dy at 3.03–3.05 Å, 2 Ba at 3.68 Å
Te ×4 at 0.3722 0.7500 0.9709; neighbours 3 Dy at 3.05 Å, 2 Ba at 3.51 Å
Te ×4 at 0.2952 0.7500 0.6623; neighbours 3 Dy at 3.09 Å, 2 Ba at 3.54 Å
Te ×4 at 0.4091 0.2500 0.4233; neighbours 3 Dy at 3.03–3.07 Å, 2 Ba at 3.53 Å
Volume 242.8 Å³ per formula unit, formation energy −1.829 eV/atom
*/

“The dialogues have been very important to be able to take the next steps together and bring together our teachers, leave them ready so that they can be trained in these courses that we will do in July, where we will have teachers from Chile, Colombia, Spain in my country” , advancement.

Jorge Burgos, general director of Liaison of Universidad Católica del Maule, stated that “this Erasmus+ project in the line of installation of institutional capacities is one of the 3 awarded where the UCM is part of an international consortium,” he noted, pointing out that this aligns with the strategy adopted by its management to connect the work of the UCM in the region and project it towards an international dimension in collaboration with other higher education institutions.

“It is a very relevant topic because we are also addressing the challenges in terms of employability in the region collaboratively and looking at strategies with universities from other parts of the world, comparing realities and also making common efforts,” explained Jorge Burgos.

This project is for two years and this kick-off meeting that took place in Talca allows us to plan the rest of the process. One of the activities considers the development of courses that will be available to the community, which should begin to be taught at the end of this year (2024).

Trust and friendship

Those present, after several days of meeting and despite the heat of the Talquina summer days, left optimistic about the progress made in this first meeting. This was made known by Chirag Chandrakant Sheth Shah Vice Rector of Internationalization of the CEU Universidad Cardenal Herrera of Valencia, Spain.

“In my opinion, a group of excellent professionals came together and this first meeting has served to create ties of trust, friendship and understanding between the six universities. “We have been able to make good progress in understanding the scope of the project and the responsibilities of each one,” he said.

While Valeria González Duque, director of regionalization and international and inter-institutional relations at Universidad de Manizales, added that “even though the cultures of our countries are so different, we have many aspects in common and challenges that are generalized. It is very nutritious to see in the discussion how each person contributes from their perspective. What unites us in the project is linking us with the productive sector and facilitating our students’ entry into the labor market.»

Finally, Lorena Retamal, director of institutional relations and outreach at UCSC, added that “this project is very important because it will allow both students and academics to have a more global view of the requirements that the market has, it will allow students “strengthen their capabilities and have a better way of interacting interculturally with students from different countries.”

This news was originally published in: https://www.ucm.edu.co/la-ucm-lidera-el-lanzamiento-del-proyecto-become-glocal/